He had a kid. Holy fuck. He had a kid.

Shannon's hands fluttered as she handed Aubrey off to CeCe, her nerves completely shot. How did he find them? Who would have known that Aubrey was Nolan Buchanan's child? Precious few knew Aubrey's paternity and the ones who knew, would never betray her. When she’d found out she was pregnant, Shannon had been stunned. They'd use protection — she was sure of it. But there was no mistaking that eight weeks after that one night with Nolan Buchanan she was most definitely pregnant. And since there’d been no one after Nolan, and in spite of all attempts to be responsible, Shannon had found herself pregnant from a one-night stand. A little digging into Nolan Buchanan's reputation, had uncovered plenty of evidence proving that he would make a terrible father. She wasn't about to subject her child to a spoiled rich boy who treated people as disposable. Her one saving grace had been she’d never given Nolan her name.

But he knew now. One look at Aubrey and he'd known. Just as she had. Of all the dumb luck, Aubrey had been born sharing her father's genetics. And she was such a beautiful baby. Everywhere they went Aubrey elicited “oohs” and “aahhs” over her precious strawberry blonde curls and her aristocratic, China doll features. What was she going to do? Crossing a Buchanan was tantamount to tangling with a lion. But she wasn't about to hand over her child to a man who was a stranger.

"Are you okay?" CeCe asked. "You look like you're about to be sick."

Shannon cast CeCe a wan look. "Probably because I feel like I’m going to barf. Did you know that man who just left?" she asked. At CeCe’s shake of her head, Shannon muttered, "I'm pretty sure he's the devil. And I think that devil wants my child."

"Why would he want Aubrey?" CeCe asked, frowning.

"Unfortunately because he's her father."

CeCe's mouth formed a silent ‘oh’ and Shannon dropped into her chair. Who hated her so much that they would reveal Aubrey secret paternity? “I should’ve known this day would come. From what I know about the Buchanans…they don’t give up anything that belongs to them without a fight.”

“He doesn’t seem that bad,” CeCe ventured cautiously, earning a black look from Shannon. “I’m just saying, he seems clean-cut and he’s really good-looking. How bad could he be? Maybe give him a chance.”

Unrelated to the article above, simulation data:
~~~
## Computed electron affinities of radicals (gas phase, 298.15 K, ±0.4 kcal/mol)

radical                   anion                      electron affinity (kcal/mol)
N[CH]C(=O)OC[N+](=O)[O-]  N[CH-]C(=O)OC[N+](=O)[O-]  37.7
[C]#CNC(N)=O              [C-]#CNC(N)=O              67.2
C#C[N]C(N)=O              C#C[N-]C(N)=O              63.1
C#CNC([NH])=O             C#CNC([NH-])=O             71.1
~~~

“Absolutely not. The devil was the prettiest angel in heaven, remember?”

CeCe sighed and shook her head as if Shannon were being dramatic and maybe she was but Shannon wasn’t about to latch loose of her child without drawing blood first. “Well, if you can’t work it out amicably, I guess you’re going to need an attorney. If you want I can do the team assessments while you find a good one.”

God, CeCe was right. She needed a damn good attorney if she was going to stand a chance against Nolan. She looked to CeCe. “Do you think you can handle the assessments on your own?” she asked, taking Aubrey back.

“Of course. I did get a degree in this stuff,” her intern reminded her with a smile and Shannon nodded with relief.

“You’re right. Thank you, CeCe! Just leave your notes and I’ll go over them tonight.”

And with that, Shannon hurried from the office, intent on finding the best attorney her money could buy.

“How can you tell?” Vince asked over the phone, confused. “Don’t all babies, sort of, look alike?”

“She looks like me with strawberry blond curls,” Nolan said, wiping away the sweat that kept beading his brow. Perhaps he was having a heart attack. “What does it feel like when you’re about to have a coronary? Or a stroke? I might be having both.”

“Calm down. First things first: get a paternity test. Your mind could be playing tricks on you. Chances are this kid isn’t even yours.”

“No. I know she is. I can feel it in my bones.” Nolan cradled his head in his free hand. “I don’t know the first thing about being a father. What if I suck at it? Our own father was a dick. Maybe it’s genetic and I don’t have a chance.”

“Stop. Don’t compare that man with yourself,” Vince said, surprising Nolan with his stern tone. “Our father was a dick. End of story. His actions don’t have to have anything to do with you. But you know, it doesn’t sound as if she’s eager to have you be in the kid’s life. Maybe you ought to just walk away.”

“Walk away?” he repeated, uncomprehending. “What are you talking about? She’s my kid. I’m not walking away from her.”

-- a data listing --
____________
Electron affinities of radicals, computed (isolated molecules, 298.15 K, machine-learned potential, ±0.5 kcal/mol):

radical              anion                 electron affinity (kcal/mol)
COC1CCCC[C]1C#N      COC1CCCC[C-]1C#N      33.7
COC1CCCC[C]1C(N)=O   COC1CCCC[C-]1C(N)=O   37.7
COC1CCCC[C]1C(=O)O   COC1CCCC[C-]1C(=O)O   45.6
COC1CCCCC1C([NH])=O  COC1CCCCC1C([NH-])=O  67.3
COC1CCCCC1C([O])=O   COC1CCCCC1C(=O)[O-]   80.6

* * *

Acidities of CC(=O)c1cc(C(C)(C)C)[nH]n1, calculated (gas phase, 298.15 K, ±0.5 kcal/mol)

| ion formed | atom | deprotonation enthalpy (kcal/mol) |
| --- | --- | --- |
| CC(=O)c1cc(C(C)(C)C)[n-]n1 | N | 340.2 |
| [CH2-]C(=O)c1cc(C(C)(C)C)[nH]n1 | C | 369.4 |
____________

“I’m just saying, you said yourself that it seems as if the woman is taking good care of the baby…and the mom doesn’t really want you around…maybe it would be best if you bailed.”

“No,” he said, shaking his head. He wasn’t sure of many things right now but he knew for a fact he wasn’t walking away from a child he’d inadvertently created. Then a thought occurred to him and he groaned. “I don’t even know her name,” he said, feeling like a shit. “I’m already a bad father; I didn’t even think to ask her name!”

“Jesus, Nolan, stop whining like a pussy and get yourself together. If you really want the kid to be in your life, then do something about it and make it happen. You’re a fucking Buchanan for crying out loud. S

(a table of results from elsewhere)
'''
## Isomers (computed, gas phase, 298.15 K)

### C11H13BrN2 (±0.2 kcal/mol)

isomer,ΔH relative to the lowest isomer listed (kcal/mol)
C=C[C@H](N/C=C/Br)c1ccc(N)cc1,2.5
C=C[C@H](N/C=C\Br)c1ccc(N)cc1,0.0

### C14H20FN5O (±0.3 kcal/mol)

isomer,ΔH relative to the lowest isomer listed (kcal/mol)
C=C[C@H](N[C@@H]1OCN[C@]2(N)CCC[C@]12F)c1ccncn1,2.1
C=C[C@H](N[C@H]1OCN[C@@]2(N)CCC[C@]12F)c1ccncn1,1.4
C=C[C@H](N[C@H]1OCN[C@]2(N)CCC[C@@]12F)c1ccncn1,1.9
C=C[C@H](N[C@H]1OCN[C@]2(N)CCC[C@]12F)c1ccncn1,0.0

### C16H17N3O3S (±1 kcal/mol)

isomer,ΔH relative to the lowest isomer listed (kcal/mol)
C[C@H](c1ccc(Cc2ccncc2)cc1[N+](=O)[O-])[C@H](S)/C=N/O,117.3
C[C@H](c1nccc(C(=O)O)n1)c1snc2c1C[C@H](CC=O)CC2,2.8
NC(=O)[C@H]1c2cncnc2S[C@@H](COc2ccccc2)C[C@@H]1O,14.5
NC(=O)[C@H]1C[C@H](S)[C@H]2Oc3[nH]ccc3[C@H]2[C@@H]1/N=C/c1ccco1,44.7
Cc1ccc2ccc(O[C@H](C)c3nc(S(C)(=O)=O)n[nH]3)cc2c1,29.8
NC(=O)c1cccc(S(=O)(=O)Nc2ccc3c(c2)CCCC3)n1,0.0
O=C(Nc1cccc2cnccc12)N[C@H]1CO[C@H]2COCS[C@@H]12,18.9
CC(=O)N[C@H]1Cc2nocc2SC[C@H]1C(=O)Nc1ccccc1,22.8

### C3H9OP (±0.2 kcal/mol)

isomer,ΔH relative to the lowest isomer listed (kcal/mol)
CCC[P@H]O,30.1
CP(C)(C)=O (trimethylphosphine oxide),0.0
COC[P@H]C,57.9
COCCP,59.0
CC[P@H]OC,42.7
C[P@H]CCO,46.6

### C15H18FN3O3 (±0.9 kcal/mol)

isomer,ΔH relative to the lowest isomer listed (kcal/mol)
CC(=O)[C@]12C[C@H](F)c3ncncc3[C@H]1CCC[C@]2(N)C(=O)O,0.0
CCO[C@]12CC[C@@]1(C(=O)Nc1cccc(C=O)c1)N[C@@H](F)N2,30.6
CN[C@]1(C#Cn2cc(O)nc2F)CCC(C(C)=O)(C(C)=O)C1,80.0

### C8H8F2O (±0.5 kcal/mol)

isomer,ΔH relative to the lowest isomer listed (kcal/mol)
O[C@H](F)Cc1ccc(F)cc1,0.0
COc1cccc(C(F)F)c1,12.4
C#CCCC(=O)/C=C/C(F)F,57.9

-----

Relaxed molecules, calculated positions (Å). Atoms in the order of the SMILES, hydrogens last

atom x y z
O1 -2.068 0.029 -1.528
N2 -1.424 -0.550 -0.682
C3 -0.020 -0.111 -0.589
C4 0.788 -1.219 0.063
O5 0.537 -1.327 1.460
B6 -0.003 1.308 0.192
O7 0.584 1.449 1.396
O8 -0.586 2.387 -0.379
H9 0.335 0.076 -1.608
H10 0.593 -2.174 -0.429
H11 1.849 -1.001 -0.036
H12 -0.366 -1.633 1.575
H13 0.803 0.588 1.774
H14 -1.020 2.180 -1.210

Bonds of each atom but hydrogen, with their lengths:
O1: N2 1.211
N2: O1 1.211, C3 1.474
C3: N2 1.474, C4 1.518, B6 1.620, H9 1.095
C4: C3 1.518, O5 1.423, H10 1.092, H11 1.088
O5: C4 1.423, H12 0.960
B6: C3 1.620, O7 1.347, O8 1.353
O7: B6 1.347, H13 0.965
O8: B6 1.353, H14 0.960

Double bond: O1=N2

SMILES: O=N[C@H](CO)B(O)O

---

atom x y z
C1 1.041 -2.051 2.356
O2 0.624 -1.892 1.007
C3 0.522 -0.568 0.561
O4 -0.350 0.198 1.324
C5 0.078 -0.720 -0.897
N6 -0.425 0.486 -1.511
C7 -1.673 0.938 -1.257
C8 -2.080 2.204 -1.958
O9 -2.429 0.353 -0.485
C10 1.870 0.148 0.688
F11 2.863 -0.629 0.195
F12 1.861 1.289 -0.052
H13 0.489 -1.383 3.014
H14 2.114 -1.881 2.461
H15 0.823 -3.080 2.619
H16 -1.242 0.104 0.951
H17 0.913 -1.099 -1.482
H18 -0.712 -1.467 -0.899
H19 0.209 1.077 -2.016
H20 -1.396 2.488 -2.753
H21 -2.125 3.003 -1.220
H22 -3.079 2.067 -2.363
H23 2.101 0.415 1.717

Bonds of each atom but hydrogen, with their lengths:
C1: O2 1.421, H13 1.088, H14 1.091, H15 1.084
O2: C1 1.421, C3 1.401
C3: O2 1.401, O4 1.389, C5 1.532, C10 1.532
O4: C3 1.389, H16 0.971
C5: C3 1.532, N6 1.444, H17 1.088, H18 1.087
N6: C5 1.444, C7 1.351, H19 1.003
C7: N6 1.351, C8 1.503, O9 1.229
C8: C7 1.503, H20 1.087, H21 1.089, H22 1.087
O9: C7 1.229
C10: C3 1.532, F11 1.354, F12 1.360, H23 1.088
F11: C10 1.354
F12: C10 1.360

Double bond: C7=O9

SMILES: CO[C@](O)(CNC(C)=O)C(F)F
'''

ic the lawyers on her and take the kid from her. It’s simple. Do you really think she can afford the legal fire power she’s going to need to protect her rights once you put the Buchanan fortune behind an attorney?” Vince took Nolan’s silence as agreement and continued with a slightly gruff tone, adding, “Honestly, I think you’re crazy for chasing this down. You have an easy out and you’re not taking it. What kind of life are you prepared to offer this kid? Suddenly, you’re going to be a stay-at-home dad? I don’t see that happening.”

“What are you saying?” Nolan asked.

“Nothing. I’m just saying…think about it, man. This shit is big life stuff. No playing around.”

“If Isabel hadn’t died, you said you would’ve raised her child, even though it wasn’t yours,” Nolan reminded his twin.

“Yeah, well, I was young. I didn’t know what I was offering.”

“So you think I should just walk away.”

Vince waited a beat then said, “Hell, Nolan, I don’t know. You should do what your gut says but I know what I would do in this situation.”

“You’d leave.”


Nolan quieted, not sure what to think and his twin’s counsel hadn’t helped much. “So, after Isabel died, you never considered the possibility of having kids? Ever?”

“No, man. I never did.”

But there was something to Vince’s voice that caught at the edge of Nolan’s memory and Nolan remembered the ashen expression on Vince’s face when news of Isabel’s suicide had reached them. Something had died inside his brother that day so it was possible that Vince was telling the truth. After Isabel, Vince would never be the same. Sadness swamped Nolan for his brother’s hidden pain but there was little that could be done at the moment, particularly when Nolan had his own problems to solve.